[To do]
Copy the lines further down exactly.

[Input]
____________
Relaxed crystal structures (computed, from a machine-learned potential, ±0.05 eV/atom)

### ZnVPO5
Space group C2/c (No. 15), 32 atoms in the conventional cell
Cell: a = 7.226 Å, b = 8.065 Å, c = 7.051 Å, β = 117.92 °
V ×4 at 0.5000 0.0000 0.0000; neighbours 6 O at 1.89–2.09 Å
Zn ×4 at 0.5000 0.6854 0.2500; neighbours 5 O at 1.85–2.33 Å
P ×4 at 0.5000 0.3563 0.2500; neighbours 4 O at 1.52–1.56 Å
O ×8 at 0.4771 0.2508 0.4171; neighbours 1 P at 1.52 Å, 1 V at 2.09 Å, 1 Zn at 2.33 Å
O ×8 at 0.1833 0.0172 0.8557; neighbours 1 P at 1.56 Å, 1 Zn at 2.01 Å, 1 V at 2.03 Å
O ×4 at 0.5000 0.0854 0.7500; neighbours 1 Zn at 1.85 Å, 2 V at 1.89 Å
Volume 90.8 Å³ per formula unit, formation energy -2.413 eV/atom

### Sn2N2O
Space group P1 (No. 1), 40 atoms in the conventional cell
Cell: a = 8.447 Å, b = 8.936 Å, c = 9.038 Å, α = 109.58 °, β = 105.50 °, γ = 106.23 °
Sn ×1 at 0.0189 0.0222 0.5180; neighbours 3 N at 2.09–2.21 Å, 2 O at 2.14–2.18 Å
Sn ×1 at 0.9480 0.6748 0.7055; neighbours 4 N at 1.99–2.74 Å, 2 O at 2.12–2.18 Å
Sn ×1 at 0.7469 0.4878 0.2295; neighbours 4 N at 2.08–2.23 Å, 1 O at 2.76 Å
Sn ×1 at 0.7140 0.9659 0.6817; neighbours 5 N at 2.10–2.80 Å, 1 O at 2.11 Å
Sn ×1 at 0.5584 0.7489 0.2772; neighbours 3 O at 2.13–2.59 Å, 2 N at 2.26–2.31 Å
Sn ×1 at 0.0749 0.5990 0.0745; neighbours 3 N at 2.08–2.24 Å, 2 O at 2.08 Å
Sn ×1 at 0.2542 0.7207 0.5144; neighbours 5 N at 2.06–2.78 Å, 2 O at 2.08–2.91 Å
Sn ×1 at 0.5158 0.5173 0.5636; neighbours 4 N at 2.07–2.32 Å
Sn ×1 at 0.5276 0.9887 0.0166; neighbours 3 O at 2.05–2.90 Å, 4 N at 2.10–2.79 Å
Sn ×1 at 0.2345 0.2534 0.9866; neighbours 1 O at 2.10 Å, 2 N at 2.21–2.30 Å
Sn ×1 at 0.6944 0.6639 0.9289; neighbours 1 O at 2.02 Å, 2 N at 2.06 Å
Sn ×1 at 0.7197 0.2510 0.4754; neighbours 3 O at 2.03–2.20 Å, 3 N at 2.11–2.18 Å
Sn ×1 at 0.4806 0.2163 0.7673; neighbours 4 N at 2.04–2.17 Å, 1 O at 2.43 Å
Sn ×1 at 0.3005 0.0307 0.3424; neighbours 3 O at 2.02–2.12 Å, 2 N at 2.03–2.14 Å
Sn ×1 at 0.2320 0.4802 0.7596; neighbours 2 O at 2.02–2.26 Å, 4 N at 2.08–2.84 Å
Sn ×1 at 0.0759 0.2657 0.2676; neighbours 1 O at 2.05 Å, 2 N at 2.10–2.15 Å
N ×1 at 0.5341 0.0152 0.7928; neighbours 4 Sn at 2.04–2.78 Å
N ×1 at 0.2015 0.7794 0.7319; neighbours 1 N at 1.45 Å, 4 Sn at 1.99–2.84 Å
N ×1 at 0.5015 0.7259 0.5008; neighbours 4 Sn at 2.10–2.26 Å
N ×1 at 0.7430 0.2358 0.1457; neighbours 1 O at 1.50 Å, 2 Sn at 2.11 Å
N ×1 at 0.9557 0.7233 0.9494; neighbours 3 Sn at 2.06–2.09 Å
N ×1 at 0.0579 0.0434 0.3053; neighbours 3 Sn at 2.03–2.10 Å
N ×1 at 0.9381 0.2104 0.8809; neighbours 1 N at 1.21 Å, 2 Sn at 2.20–2.30 Å
N ×1 at 0.0198 0.5984 0.2851; neighbours 3 Sn at 2.08–2.12 Å
N ×1 at 0.5120 0.2559 0.5617; neighbours 4 Sn at 2.07–2.32 Å
N ×1 at 0.7520 0.0278 0.4841; neighbours 4 Sn at 2.11–2.31 Å
N ×1 at 0.6097 0.4564 0.9828; neighbours 3 Sn at 2.06–2.10 Å
N ×1 at 0.2486 0.4640 0.5231; neighbours 4 Sn at 2.07–2.31 Å
N ×1 at 0.3044 0.7491 0.8664; neighbours 1 N at 1.45 Å, 3 Sn at 2.09–2.74 Å
N ×1 at 0.8821 0.3233 0.8982; neighbours 1 N at 1.21 Å, 2 Sn at 2.24–2.80 Å
N ×1 at 0.7200 0.4937 0.4704; neighbours 4 Sn at 2.14–2.23 Å
N ×1 at 0.2252 0.2384 0.7351; neighbours 4 Sn at 2.08–2.21 Å
O ×1 at 0.9176 0.8814 0.6522; neighbours 3 Sn at 2.11–2.18 Å
O ×1 at 0.4776 0.1000 0.2353; neighbours 3 Sn at 2.05–2.20 Å
O ×1 at 0.6550 0.8498 0.0986; neighbours 3 Sn at 2.02–2.31 Å
O ×1 at 0.2647 0.5062 0.0243; neighbours 4 Sn at 2.08–2.59 Å
O ×1 at 0.9674 0.4293 0.6790; neighbours 3 Sn at 2.02–2.18 Å
____________

[Result]
Relaxed crystal structures (computed, from a machine-learned potential, ±0.05 eV/atom)

### ZnVPO5
Space group C2/c (No. 15), 32 atoms in the conventional cell
Cell: a = 7.226 Å, b = 8.065 Å, c = 7.051 Å, β = 117.92 °
V ×4 at 0.5000 0.0000 0.0000; neighbours 6 O at 1.89–2.09 Å
Zn ×4 at 0.5000 0.6854 0.2500; neighbours 5 O at 1.85–2.33 Å
P ×4 at 0.5000 0.3563 0.2500; neighbours 4 O at 1.52–1.56 Å
O ×8 at 0.4771 0.2508 0.4171; neighbours 1 P at 1.52 Å, 1 V at 2.09 Å, 1 Zn at 2.33 Å
O ×8 at 0.1833 0.0172 0.8557; neighbours 1 P at 1.56 Å, 1 Zn at 2.01 Å, 1 V at 2.03 Å
O ×4 at 0.5000 0.0854 0.7500; neighbours 1 Zn at 1.85 Å, 2 V at 1.89 Å
Volume 90.8 Å³ per formula unit, formation energy -2.413 eV/atom

### Sn2N2O
Space group P1 (No. 1), 40 atoms in the conventional cell
Cell: a = 8.447 Å, b = 8.936 Å, c = 9.038 Å, α = 109.58 °, β = 105.50 °, γ = 106.23 °
Sn ×1 at 0.0189 0.0222 0.5180; neighbours 3 N at 2.09–2.21 Å, 2 O at 2.14–2.18 Å
Sn ×1 at 0.9480 0.6748 0.7055; neighbours 4 N at 1.99–2.74 Å, 2 O at 2.12–2.18 Å
Sn ×1 at 0.7469 0.4878 0.2295; neighbours 4 N at 2.08–2.23 Å, 1 O at 2.76 Å
Sn ×1 at 0.7140 0.9659 0.6817; neighbours 5 N at 2.10–2.80 Å, 1 O at 2.11 Å
Sn ×1 at 0.5584 0.7489 0.2772; neighbours 3 O at 2.13–2.59 Å, 2 N at 2.26–2.31 Å
Sn ×1 at 0.0749 0.5990 0.0745; neighbours 3 N at 2.08–2.24 Å, 2 O at 2.08 Å
Sn ×1 at 0.2542 0.7207 0.5144; neighbours 5 N at 2.06–2.78 Å, 2 O at 2.08–2.91 Å
Sn ×1 at 0.5158 0.5173 0.5636; neighbours 4 N at 2.07–2.32 Å
Sn ×1 at 0.5276 0.9887 0.0166; neighbours 3 O at 2.05–2.90 Å, 4 N at 2.10–2.79 Å
Sn ×1 at 0.2345 0.2534 0.9866; neighbours 1 O at 2.10 Å, 2 N at 2.21–2.30 Å
Sn ×1 at 0.6944 0.6639 0.9289; neighbours 1 O at 2.02 Å, 2 N at 2.06 Å
Sn ×1 at 0.7197 0.2510 0.4754; neighbours 3 O at 2.03–2.20 Å, 3 N at 2.11–2.18 Å
Sn ×1 at 0.4806 0.2163 0.7673; neighbours 4 N at 2.04–2.17 Å, 1 O at 2.43 Å
Sn ×1 at 0.3005 0.0307 0.3424; neighbours 3 O at 2.02–2.12 Å, 2 N at 2.03–2.14 Å
Sn ×1 at 0.2320 0.4802 0.7596; neighbours 2 O at 2.02–2.26 Å, 4 N at 2.08–2.84 Å
Sn ×1 at 0.0759 0.2657 0.2676; neighbours 1 O at 2.05 Å, 2 N at 2.10–2.15 Å
N ×1 at 0.5341 0.0152 0.7928; neighbours 4 Sn at 2.04–2.78 Å
N ×1 at 0.2015 0.7794 0.7319; neighbours 1 N at 1.45 Å, 4 Sn at 1.99–2.84 Å
N ×1 at 0.5015 0.7259 0.5008; neighbours 4 Sn at 2.10–2.26 Å
N ×1 at 0.7430 0.2358 0.1457; neighbours 1 O at 1.50 Å, 2 Sn at 2.11 Å
N ×1 at 0.9557 0.7233 0.9494; neighbours 3 Sn at 2.06–2.09 Å
N ×1 at 0.0579 0.0434 0.3053; neighbours 3 Sn at 2.03–2.10 Å
N ×1 at 0.9381 0.2104 0.8809; neighbours 1 N at 1.21 Å, 2 Sn at 2.20–2.30 Å
N ×1 at 0.0198 0.5984 0.2851; neighbours 3 Sn at 2.08–2.12 Å
N ×1 at 0.5120 0.2559 0.5617; neighbours 4 Sn at 2.07–2.32 Å
N ×1 at 0.7520 0.0278 0.4841; neighbours 4 Sn at 2.11–2.31 Å
N ×1 at 0.6097 0.4564 0.9828; neighbours 3 Sn at 2.06–2.10 Å
N ×1 at 0.2486 0.4640 0.5231; neighbours 4 Sn at 2.07–2.31 Å
N ×1 at 0.3044 0.7491 0.8664; neighbours 1 N at 1.45 Å, 3 Sn at 2.09–2.74 Å
N ×1 at 0.8821 0.3233 0.8982; neighbours 1 N at 1.21 Å, 2 Sn at 2.24–2.80 Å
N ×1 at 0.7200 0.4937 0.4704; neighbours 4 Sn at 2.14–2.23 Å
N ×1 at 0.2252 0.2384 0.7351; neighbours 4 Sn at 2.08–2.21 Å
O ×1 at 0.9176 0.8814 0.6522; neighbours 3 Sn at 2.11–2.18 Å
O ×1 at 0.4776 0.1000 0.2353; neighbours 3 Sn at 2.05–2.20 Å
O ×1 at 0.6550 0.8498 0.0986; neighbours 3 Sn at 2.02–2.31 Å
O ×1 at 0.2647 0.5062 0.0243; neighbours 4 Sn at 2.08–2.59 Å
O ×1 at 0.9674 0.4293 0.6790; neighbours 3 Sn at 2.02–2.18 Å